~~~
Vibrations, computed (gas phase, harmonic):

C#CC[C@H](C=C)C[C@@H](C=C)OC(F)(F)F, C11H13F3O

Frequencies (harmonic, cm-1): 15, 33, 46, 64, 69, 75, 108, 136, 152, 192, 245, 273, 308, 316, 345, 362, 378, 441, 445, 484, 505, 607, 620, 637, 646, 652, 682, 702, 726, 805, 844, 901, 935, 942, 944, 954, 962, 1011, 1020, 1027, 1061, 1096, 1127, 1149, 1181, 1182, 1226, 1261, 1275, 1285, 1307, 1312, 1321, 1328, 1347, 1374, 1390, 1410, 1466, 1468, 1477, 1493, 1694, 1698, 2171, 3046, 3056, 3066, 3079, 3100, 3101, 3139, 3147, 3147, 3166, 3236, 3242, 3461
Zero-point energy: 5.932 eV
Entropy at 298.15 K (vibrations below 60 cm^-1 counted as 60): 538.8 J/(mol K)
Rotational constants (GHz): 0.754, 0.385, 0.337

C#CC[C@H](C=C)C[C@H](C=C)[N+](=O)[O-], C10H13NO2

Frequencies (harmonic, cm-1): 27, 49, 62, 69, 75, 83, 132, 145, 229, 253, 280, 296, 328, 341, 368, 426, 465, 511, 561, 630, 649, 657, 674, 717, 772, 856, 865, 916, 952, 955, 959, 964, 989, 1020, 1020, 1055, 1083, 1119, 1152, 1192, 1216, 1258, 1286, 1298, 1314, 1322, 1331, 1365, 1373, 1392, 1407, 1465, 1465, 1481, 1484, 1611, 1693, 1695, 2177, 3034, 3039, 3050, 3087, 3103, 3126, 3129, 3147, 3150, 3181, 3239, 3246, 3464
Zero-point energy: 5.736 eV
Entropy at 298.15 K (vibrations below 60 cm^-1 counted as 60): 505.1 J/(mol K)
Rotational constants (GHz): 0.921, 0.562, 0.483

C#CC[C@H](C=C)C[C@@H](C=C)c1ccc(C#N)cc1, C17H17N

Frequencies (harmonic, cm-1): 25, 34, 39, 56, 67, 73, 98, 115, 123, 158, 189, 225, 255, 261, 307, 332, 342, 361, 387, 408, 416, 444, 493, 539, 556, 568, 627, 646, 649, 653, 657, 714, 730, 759, 805, 825, 854, 856, 899, 933, 939, 941, 951, 973, 979, 991, 1012, 1023, 1029, 1040, 1078, 1111, 1126, 1143, 1164, 1198, 1201, 1220, 1228, 1257, 1277, 1302, 1306, 1321, 1324, 1328, 1345, 1368, 1378, 1392, 1443, 1461, 1466, 1485, 1490, 1545, 1611, 1658, 1689, 1692, 2172, 2280, 3036, 3041, 3047, 3053, 3086, 3090, 3138, 3139, 3147, 3148, 3177, 3183, 3207, 3208, 3234, 3238, 3462
Zero-point energy: 7.814 eV
Entropy at 298.15 K (vibrations below 60 cm^-1 counted as 60): 578.6 J/(mol K)
Rotational constants (GHz): 0.596, 0.242, 0.211

C#CC[C@H](C=C)C[C@@H](C=C)c1cccs1, C14H16S

Frequencies (harmonic, cm-1): 31, 39, 44, 60, 70, 76, 116, 130, 175, 199, 254, 273, 312, 327, 345, 366, 389, 448, 463, 531, 591, 612, 635, 642, 649, 655, 706, 709, 727, 763, 810, 840, 867, 895, 913, 927, 936, 939, 949, 962, 1011, 1018, 1028, 1058, 1077, 1098, 1115, 1133, 1156, 1191, 1207, 1251, 1261, 1285, 1301, 1318, 1322, 1324, 1351, 1370, 1391, 1398, 1460, 1466, 1481, 1486, 1489, 1578, 1690, 1692, 2171, 3029, 3044, 3046, 3054, 3083, 3091, 3137, 3139, 3146, 3147, 3201, 3222, 3233, 3236, 3254, 3463
Zero-point energy: 6.948 eV
Entropy at 298.15 K (vibrations below 60 cm^-1 counted as 60): 538.0 J/(mol K)
Rotational constants (GHz): 0.667, 0.393, 0.322

C#CC[C@H](C=C)C[C@H](N)C=C, C10H15N

Frequencies (harmonic, cm-1): 48, 52, 75, 83, 111, 156, 158, 255, 276, 297, 318, 331, 350, 368, 401, 458, 542, 631, 641, 649, 694, 716, 807, 849, 892, 927, 936, 939, 944, 952, 999, 1017, 1028, 1040, 1104, 1113, 1153, 1161, 1189, 1253, 1275, 1291, 1311, 1320, 1331, 1351, 1372, 1390, 1411, 1463, 1465, 1483, 1490, 1657, 1688, 1692, 2170, 3020, 3046, 3052, 3066, 3083, 3096, 3128, 3137, 3143, 3145, 3233, 3234, 3462, 3480, 3569
Zero-point energy: 6.135 eV
Entropy at 298.15 K (vibrations below 60 cm^-1 counted as 60): 470.7 J/(mol K)
Rotational constants (GHz): 1.351, 0.707, 0.564

C#CC[C@H](C=C)C[C@@H](O)C=C, C10H14O
~~~

Starting at the line with "6.135 eV", write out the rest of the lines before this.

Zero-point energy: 6.135 eV
Entropy at 298.15 K (vibrations below 60 cm^-1 counted as 60): 470.7 J/(mol K)
Rotational constants (GHz): 1.351, 0.707, 0.564

C#CC[C@H](C=C)C[C@@H](O)C=C, C10H14O

Thursday, April 8, 2010


Marcos Rubio
foto google Internet

Wednesday, April 7, 2010 at 10:10PM

Well, now we know why Gloria and Emilio Estefan are hosting that lavish fundraiser for the DNC and Barack Hussein Obama. The cat is not just out of the bag, it's sprung out like a hungry tiger.

According to campaign laws, any proceeds collected from fundraisers like the one the Estefans will be hosting must held and used within the state it was collected. SflaConservative has received confirmation that this warchest is being collected to use against what Democrats perceive as a clear and present danger to their fall agenda. They will use this warchest almost exclusively to wage unrestricted war against Republican Senate candidate and former Florida Speaker of the House: Marco Rubio.

Apparently, Mr. Rubio is a mortal threat to whatever plans Obama, Gloria and Emilio have for Florida. They feel intimidated enough to launch this full tilt lefty love fest before the primary is even played out.

A fair political question for the Estefans would be: do you feel the same way about Governor Charlie Crist, or is this fundraiser aimed solely at Marco Rubio?

Let there be no mistake. Gloria and Emilio are absolutely one hundred percent behind the Obama agenda and have now been co-opted as celebrity fundraisers for the cause. It's time to eliminate any doubt you may have had as to what they believe and where they choose to back up with their substantial wealth.

Again, they have every right to support Obama or chairman Mao if they wish. However, do not pretent that you are a friend of liberty if you promote, support and contribute to those that want to see our founding principles destroyed.

I'll say this, you as musicians and artists will be one of the first to take it in the chin if they - with your full support - succeed in irreparably altering this Republic. Let me refer you to the movie a friend of yours made called "The Lost City" that told of an artist named Fico Fellove and how socio-marxism destroyed everything he had built in the name of socialist progress.

Quick pause. If you have not seen "The Lost City" by all means do. It is a perfect example of what the marxist end game is when it comes to totally dominating their victims.

If you believe that socialism is the way to prosperity, I refer to only a few nations that suffed socialism's handiwork: the Soviet Union, East Germany, Czekoslovakia, Romania, Poland and how about a country closer to home...uh...CUBA.

"The ends justify the means..." Che Guevara. Be prepared to embrace that like a down quilt blanket.

When universal healthcare bankrupts the United States, will it justify destroying insurance for the overwhelming majority that are happy with it now? Will destroying all incentive to create jobs with a Cap and Tax system justify "going green"? Will destroying the right to a secret vote justify the implementation of "Card Check"? When businesses flee the Unites States because they fear the Timothy Geithner will confiscate their business due to "excessive risk taking" will that justify catastrophic business reforms?

The policy initiatives of the Obama administration are a modern day example of Che's philosophy of the ends justifying the means. It doesn't matter what consequences await our Republic, so long as the socialist / marxist framework is permanently installed.

You are raising money to support those who believe in these economic atrocities that have ravaged the world over. You are now actively against a candidate that embraces smaller government, low taxes, free markets, small business, entrepreneurs (you were one of those once) etc. You are free to make that choice. We thought it our duty to advise you of the consequences brought on by the "means", before the "ends" come crashing down on the heads of the American public.

I would like to end this article - Gloria and Emilio - with Fico Fellove's own words of wisdom...and of warning.


Anonymous said...

Again, they have every right to support Obama or chairman Mao if they wish. However, do not pretent that you are a friend of liberty if you promote, support and contribute to those that want to see our founding principles destroyed

Wrong, Obama is our President and our Commander in chief. If you did not vote for him you will have to wait until 2016. Emilio is using his influence so that he can get closer to the President . I'm sure the Cuban topic will be raised and Obama will have a better understanding of the situation

Hands on

Anonymous said...

Marco will probably win regardless if Esfefan donate or not. Emilio is not against Rubio. He is for Cuba

Anonymous said...

Rubio vs Joe

Me quedo con Joe

Anonymous said...

Sendon you are right the money will go against Rubio. But the Estefans have lost credibility, not because
their admiration for Obama but instead no one will believes they are sincere to fight communism after
our tragedy was used for their socialist agenda in America at the march of the ladies in white.

Anonymous said...

Si Celia estuviera viva

Debe estar revolcandose en la tumba

Bernabe said...

No es por nada Zendon pero tienes tremenda cara de satiro de mamador dehuevos y de cerdo del carajo


Anonymous said...

Rubio es mas descarado que los diaz-balart y los ross juntos

Anonymous said...

Rubio es como cualquier otro politico. Eso politico y ud saben lo que e so representa

pura mierda

Anonymous said...

Esta NAcion elije a sus politicos y los puede quitar, en Cuba se elijio el Dictador y se sigue elijiendo su arbol genealogico , bueno no tan genealogico porque la China es hija del cocinero, ajajajaja, asi que el culpable de que un politico en USA funcione bien o no es de quien lo elije y teniendo la oportunidad no lo quitan.

Emilio said...

Esta NAcion elije a sus politicos y los puede quitar, en Cuba se elijio el Dictador y se sigue elijiendo su arbol genealogico , bueno no tan genealogico porque la China es hija del cocinero, ajajajaja, asi que el culpable de que un politico en USA funcione bien o no es de quien lo elije y teniendo la oportunidad no lo quitan

Que alegria el que escribio esto es un cubano de verdad. No como los que comen arroz mahatma que llamam a Perez Roura todas las mañanas mofandose de Gloria y emilio por reunirse con Obama

OBAMA ES NUESTRO LIDER ELEGIDO POR LA MAYORIA Y HAY QUE AYUDARLO Y RESPETARLO. Hasta el 2012. Si no le gusta ahora tiene que esperar y derrotarlo en las urnas

Anonymous said...


Anonymous said...